1451 Uppsatser om Läromedelsanalys. global uppvärmning - Sida 57 av 97
Konst Offentlighet Motstånd Om konst som motstånd i den urbana offentligheten - En fallstudie av konstprojektet (O)önskad samhällsförbättring
This thesis is a cultural theoretical case study of the art project (O)önskad samhällsförbättring.Via an analysis of the project, that is based on theories of power, resistance and contemporaryurban development, it examines the construction of urban space, its impact on public art including the ability of art to initiate evolvement of the urban public space.The last decades art has plaid an important role in what is called the creative city; to become attractive nodal points of the global economy, larger cities increasingly invest in art,culture and creative industry. Simultaneously the urban public space is limited to activitiesand expressions of art that are presumed to create economic growth. This introduces animpression of what is allowed and what is not allowed, possible and not possible, wished andnot wished which, as a consequence, evolves the public space. The events during the artproject and the reactions that followed enlightened these limitations. This tells a story, not only about the structuring process of the local urban space, but also important changes that are created as a simultaneous effect at different levels in society, as well locally as globally.
Den svenska kärnkraftsdebatten i skuggan av Fukushima : En studie i hur svenska kärnkraftsförespråkare i maktposition använder argumentation och auktoritet
Aim: The nuclear accident in Fukushima, Japan, raised global criticism against nuclear power. In Sweden, the criticism has not been very visible and the government now allows a renewal of the nuclear power plants. The purpose with the study is to have a closer look on how Swedes in position of power motivate their positive attitude to nuclear power and how they conduct themselves to each other and to their opponents. The rhetorical perspective will be in focus for the analysing.Method: Four different artifacts represented by Swedes in position of power having a positiveattitude to nuclear power were chosen. Three rhetorical theories (the rhetorical arena, stasis andethos, pathos and logos) were used with the research question in focus.Result & Conclusions: The analyses resulted in conclusions about the strategies used by the participants such as: the importance of contexts, meaning for example that the greenhouse effect legitimizes nuclear power as a source of energy with important benefits.
Vem är det framför skärmen? : En fördjupad textanalys om hur svenska politiker konstruerar jag-bilder på Twitter.
The trend of social media is a global hit and now both individuals, businesses, celebrities and politicianshave their own social media pages, which means that the visibility increases and focus lies on what'swritten and published by the person. Mediated communication are everywhere around us and affects theway we communicate with each other and also the way we look at ourselves and most importantly how weportray ourselves. The individual's perspective has become a relevant issue with the rapid moderndevelopment. One's cultural identity can be seen as a life-long project.The purpose of this paper is to do an in-depth text analysis to examine how Swedish politicians constituteand construct identities, with a focus on "the self" and the "mediatization self" on the micro-blog Twitter.The theoretical ground for this study is from a discourse analysis point of view that focus on ?the self? andthe ?meditization self?.
Demokrati ur politikers och ungdomars perspektiv : - En diskursanalytisk studie om demokratiska förutsättningar i Norrköpings kommun
The democratic conditions in national states have change radically at the same time as the society has changed. Because of social and economic globalization processes, the states and government has lost power for the benefit of transnational and global institutions. That affects the democracy since the nation state earlier defined the domain of citizenship. At the same time, citizens? confidence towards political parties and politicians has gone down.
Hållbarhetsredovisning i svenska statliga och icke-statliga företag
This study deals with sustainability reporting in three governmental and three non-governmental Swedish companies in different industries. With increasing demands from the society regarding company?s CSR - Corporate social responsibility, the perspective of accounting gets broader and covers even non-financial information to meet not only the owners? demands but also others stakeholders' requirements. Sustainability has become an important tool for creating company?s business value and a positive sustainable external image.
Energieffektivisering ombord M/S Sydfart : Med hjälp av solceller
The goal of this paper is to find out how solar cells can improve energy efficiency on-board M/S Sydfart. The paper is based on a number of energy measurements on board the M/S Sydfart. The solar surface is calculated by measuring the available space for installing solar panels. Global radiation data is taken from STRÃ…NG's database, the data is then used to calculate the theoretical power produced by the solar cells. Energy efficiency is analysed in two ways.
Diskonteringsräntan påverkar graden av miljöpolitiska styrmedel : En studie om koldioxidskattens påverkan på koldioxidutsläppen
This qualitative study involves the implementation of Lean and Kaizen methods in a Swedish service industry. Lean philosophy is based on a method to achieve more with less. In practical terms this means that the use of an organization's resources is improved. The origin of Lean is the Toyota Production System. Now, Kaizen methods give managers and employees a better more efficient system to reach their goals within the organization or company.
Uppsalamodellen; är den relevant i förhållande till hjälporganisationer? : En flerfallsstudie av Läkare Utan Gränser och Läkarmissionen
Inom det företagsekonomiska ämnesområdet har Johanson och Vahlnes Uppsalamodell sedan 1970-talet varit en dominerande teori vad gäller företags internationaliseringsprocesser. Enligt denna teori bör företag gradvis expandera internationellt och inhämta kunskap om utländska marknader innan en expansion genomförs. I kontrast till denna har på senare år Born Global, en teori som ifrågasätter Uppsalamodellen, vunnit mark. Detta då det har blivit allt vanligare att företag redan initialt expanderar till avlägsna marknader utan att inneha den kunskap som Uppsalamodellen förespråkar. Då Uppsalamodellen fokuserar på vinstdrivande tillverkande företag är syftet med denna uppsats att analysera Uppsalamodellens relevans i förhållande till de icke vinstdrivande tjänsteorienterade hjälporganisationerna Läkare Utan Gränser och Läkarmissionen, vilka kan anses vara exempel på Born Globalföretag.
Crazy priest versus terrorist people : Den mediala framställningen av muslimer kring utspelet med pastor Terry Jones plan att bränna Koranen
The purpose of this study is to examine the medial depiction of Muslims in the case of Pastor Terry Jones' intention to burn the Quran. Our study is based on theoretical framework regarding an alleged clash of civilizations, how that leads to global conflicts and controls the world politics. It?s also based on the western way of characterize Muslims as violent, irrational human beings, and how mass media have a tendency to depict Muslims as ?the others?. The questions we aim to seek answers to are: How were Muslims portrayed in CNN's and Al-Jazeera's reporting regarding Terry Jones plan to burn the Quran? Which discourses exist about Muslims in each news channel and what are the main differences between them? The qualitative method used is a critical discourse analysis on empirical data consistently of twelve articles.
Attityder mot hemlösa och tron på en rättvis värld : En kvantitativ jämförandestudie bland blivande socialpsykologer
Unrelated to the page above, a table of results:
+++
## Calculated heats of reaction (isolated molecules, 298.15 K, ±3 kJ/mol)

reaction: type | reaction enthalpy (kJ/mol) | ΔG (kJ/mol) | log10 K
CCOCOC + C = CC + COCOC: exchange of groups with methane | 24 | 23 | -4.0
CCOCOC(F)(F)F + ClCl = CC(Cl)OCOC(F)(F)F + Cl: chlorination of a saturated carbon | -140 | -136 | 23.8
CCOCS(C)(=O)=O + ClCl = CCOC(Cl)S(C)(=O)=O + Cl: chlorination of a saturated carbon | -113 | -111 | 19.5


## Enthalpies of isomers (computed, isolated molecules, 298.15 K, machine-learned potential, ±0.5 kcal/mol)

### C18H33NO3S

isomer	enthalpy above the lowest of these (kcal/mol)
CC[C@H](O)[C@]12[C@H](CS[C@@H](C)[C@H]1C(C)=O)C[C@H](CO)C[C@@H]2N(C)C	6.3
CC[C@H](O)[C@]12[C@@H](CS[C@H](C)[C@@H]1C(C)=O)C[C@@H](CO)C[C@H]2N(C)C	0.0
CC[C@H](O)[C@]12[C@H](CS[C@H](C)[C@@H]1C(C)=O)C[C@H](CO)C[C@H]2N(C)C	1.1
CC[C@H](O)[C@]12[C@H](CS[C@@H](C)[C@H]1C(C)=O)C[C@H](CO)C[C@H]2N(C)C	8.6

### C9H12OS

isomer	enthalpy above the lowest of these (kcal/mol)
CSc1ccccc1CCO	0.0
C=CC[C@H](CO)c1cccs1	16.7
CSCCOc1ccccc1	7.1
C=CCCC(=S)OCC#CC	58.6
Cc1ccc(COCS)cc1	5.1
CCc1c(S)cccc1OC	3.1
C#C[C@H]1C[C@H](SC)CCC1=O	35.1
COC[C@H](S)c1ccccc1	8.3
OCCC/C=C/c1cccs1	13.9
COCc1ccc(SC)cc1	10.6
COCc1cccc(SC)c1	10.2
C#CCCC(=S)OCCC=C	59.6

### C8H16O3

isomer	enthalpy above the lowest of these (kcal/mol)
C=C(C)CC(CO)(OC)OC	0.0
C=CCC(COC)(OC)OC	12.8
CCCC(OC)(OC)[C@H]1CO1	14.0
+++
The page goes on here.
Syftet med denna uppsats var att göra en jämförelse mellan studenter som läser det första respektive det sista året på socialpsykologiskt program på högskolan i Skövde ideras attityder mot hemlösa och tro på att världen är rättvis. Ett ytterligare syfte var att ta reda på om det fanns ett samband mellan attityder mot hemlösa och tro på att världen är rättvis. Den teoretiska utgångspunkten i uppsatsen var perspektivet socialkognition, med relevanta begrepp som attityder, stereotyper och fördomar samt Lerner´s teori (1980) om tron på en rättvis värld. Metoden som användes var kvantitativ och utfördes genom två enkäter; Attitudes Toward Homelessness Inventory (Kingree & Daves, 1997) och The Global Belief in a Just World Scale (Lipkus, 1991). Den statistiska bearbetningen skedde med hjälp av statistikdataverktyget PASW Statistics 17.
Export of wood pellets from British Columbia : a study about the production environment and international competitiveness of wood pellets from British Columbia
The global wood pellet market has seen a rapid growth after the adoption of the Kyoto protocol and the renewable energy incentives created within the European Union. The global consumption of wood pellets reached 13,5 million tonnes in 2010 and several experts estimate the consumption to be between 35-50 million tonnes by 2020. These forescasts raise the questions which regions that can supply this vast amount of wood pellets and what the conditions are for producing it.
This study evaluates the conditions for wood pellet production and export from British Columbia, on Canada?s west coast, focusing on existing industry structure, raw material supply and the distribution chain.
Att veta Gudarnas hemlighet : En sårbarhetsanalys av omständigheterna kring stormen Gudrun med pressure and release modellen
The concept of vulnerability is the capacity or the sensitivity to become damaged. Vulnerability are characterized by one or more of the following terms; a system´s sensitivity to exposure to shock, stress or interference, the state of the system in relations to a threshold of damages, and the system´s ability to adapt to the changing circumstances. Vulnerability in this study is referring to the sensitivity of the circumstances that lead to sustainable livelihood that can´t be maintain and that there is an inability to cope with and manage stress. The choice of making a study in this area is based on that action needs to be taken to moderate the vulnerable aspects of society, in this respect in relations to storms. Analyzes of the social vulnerability to climate change or natural events is needed for effective actions.
Företags omfattning av hållbarhetsredovisning : En studie av hur storlek, miljöpåverkan och lönsamhet påverkar svenska företags omfattning av hållbarhetsredovisning
Företag och organisationer producerar och publicerar allt mer redovisning. Förutom den obligatoriska redovisningen utökas information i allt större grad av frivillig hållbarhetsinformation. Det har gjorts flera studier om vad som får företagen att producera hållbarhetsinformation. Studierna visar på ett flertal faktorer som kan påverka omfattning och utformning men det finns motstridiga resultat inom forskningen.Syftet med den här studien är att se hur företagens storlek, miljöpåverkan och lönsamhet påverkar hållbarhetsredovisningens omfattning.I teorin beskrivs legitimitetsteorin och intressentteorin som en förklaringsmodell till hur företag påverkas av intressenterna till att dela med sig av hållbarhetsinformation. Företagen svarar upp mot intressenternas krav på sådan information och söker legitimitet i samhället.I studien har en kvantitativ metod använts.
Barn på väg till utbrändhet : Hur pedagogerna i fritidshem kan hjälpa drabbade barn
Thiswork is about the parents ' perception of their children's schooling and schoolsituation. It also addresses the important and fundamental conditions when itcomes to parenting and caring of children, which is an essential andcontributory basis for children's school situation. The work also deals withthe importance of good cooperation between school and home for the children tocome to the school grounds and with the desire to learn and develop. The aim ofthis work is that through a survey get a picture of how parents feel abouttheir child's school situation. But also look at how important interplaybetween school, parents and children to the school situation to be good.
KULTURV?RD & CIRKUL?R EKONOMI Att skydda befintlig bebyggelse och fr?mja en h?llbar utveckling i fysisk planering
This paper examines the opportunities and challenges of integrating conservation practice and the circular economy into practical planning processes. In recent years, the discussion of circular economy and its relevance in the sustainability debate has intensified. According to the Swedish Environmental Protection Agency, the transition to a circular economy is crucial to achieving the national and international environmental and climate goals as well as the global goals in Agenda 2030. Parallel to this, there is a long established heritage discourse that emphasizes the importance of preserving buildings and cultural environments as part of our cultural heritage. These two discourses have common goals, but they differ in how they present their respective arguments.